Kai Bao
adding computeWellPotentialWithTHP() to StandardWell
it is not clear at the moment how all the well potentials related will
work with MS wells. For the moment, keep the well poentials related only
in StandardWell.
What follows is a data listing that someone left in the article.
/*
## Bond lengths by coordination number (calculated, from a machine-learned potential)

bond: Y(II)–O, Nb(II)–O, Mo(II)–O, Cd(II)–O
neighbours: 6, 6, 6, 6
average length, median (Å): 2.21, 2.18, 2.17, 2.29
average length, middle 80% (Å): 2.19–2.28, 2.14–2.23, 2.04–2.21, 2.21–2.37
crystals: 13, 17, 5, 59
example: CaMg6YO8, SrMg6NbO8, MgZnLa2MoO6, CsCdP3O9
*/
By theory, they should be very similar, while some dependence on certain
member variables makes some small refactoring work necessary.
2017-08-25 14:09:26 +02:00
Kai Bao
adding computeWellRatesWithBhp() to StandardWell
2017-08-25 14:09:26 +02:00
Kai Bao
cleaning up some more stuff unused in StandardWellsDense
2017-08-25 14:09:26 +02:00
Kai Bao
cleaning up some unused stuff from StandardWellsDense
2017-08-25 14:09:26 +02:00
Kai Bao
using getWellConvergence in BlackoilModelEbos
Tested with SPE1.
TODO: with the current way, we are not outputting any well residual
information. We need to address what kind of residual information we
want to output with the new well model.
2017-08-25 14:09:26 +02:00
Kai Bao
adding applySolutionWellState to apply solution from reservoir
to update well state.
With this way, the BlackoilModelEbos does not need to know the data type
assocated with different well type.
It is not well tested yet.
2017-08-25 14:09:26 +02:00
Kai Bao
implementing two apply() function in StandardWell_impl
The two functions will be essentially the same even for different types
of wells. Maybe later we should try to put them in WellInterface.
2017-08-25 14:09:26 +02:00
Kai Bao
also switching B and C in StandardWell_impl
2017-08-25 14:09:26 +02:00
Kai Bao
making matrix C and B same with the reference paper.
Really no good point to make C and B different from the paper
formulation except introducing more confusion.
2017-08-25 14:09:26 +02:00
Kai Bao
refactoring solveJacobianSystem() not to handle xw.
which is one step to avoid to access the type of xw, which is related to
the implementation of the well model.
2017-08-25 14:09:26 +02:00
Kai Bao
adding the offset of perf for each well
The piece is interrupted here by a data listing:
____________
## Mixtures of solids and their lowest-energy products at 0 K (calculated, machine-learned potential)

CoBr2 + SbBr3: no products of lower energy found
EuCl3 + TaCl5: no products of lower energy found
OsTe2 + 2 Sn → Os + 2 SnTe   -15 ± 4 kcal/mol
2 Nb2O5 + 5 Ce → 3 Nb + 2 Ce2O3 + CeNbO4   -421 ± 9 kcal/mol
Bi2Te3 + GeTe: no products of lower energy found
10 K2Te + 5 CrTe3 → K5Te3 + 14 KTe + KCr5Te8   -74 ± 30 kcal/mol


## CoBrO polymorphs (±1.9 kJ/mol)

a) Pbca, 50.3 Å³ per formula unit, relative energy 0.0 kJ/mol; a = 5.338 Å, b = 11.771 Å, c = 6.401 Å
   Co (0.236, 0.497, 0.113): 3 O at 1.86–1.90 Å, 3 Br at 2.45–2.88 Å
   Br (0.956, 0.845, 0.074): 3 Co at 2.45–2.88 Å
   O (0.898, 0.545, 0.146): 3 Co at 1.86–1.90 Å

b) Pbca, 50.5 Å³ per formula unit, relative energy 0.0 kJ/mol; a = 5.329 Å, b = 11.820 Å, c = 6.409 Å
   Co (0.237, 0.503, 0.612): 3 O at 1.86–1.90 Å, 3 Br at 2.45–2.89 Å
   Br (0.956, 0.155, 0.573): 3 Co at 2.45–2.89 Å
   O (0.899, 0.456, 0.646): 3 Co at 1.86–1.90 Å


## Mixtures of solids and their lowest-energy products at 0 K

CoBr2 + ZnBr2: no products of lower energy found
2 Cr2O3 + 3 Na = Cr + 3 NaCrO2   -3.74 ± 0.3 eV
2 TlI3 + 3 Eu = 2 Tl + 3 EuI2   -14.66 ± 0.2 eV
Au2O3 + 3 Eu = EuAu2 + Eu2O3   -18.95 ± 0.16 eV


## Median bond lengths in relaxed crystals

{"bond": "Co–Br", "neighbours": "4", "average length, median (Å)": "2.40", "average length, middle 80% (Å)": "2.40–2.41", "crystals": "5", "example": "K2CoBr4"}
{"bond": "Co–Br", "neighbours": "6", "average length, median (Å)": "2.58", "average length, middle 80% (Å)": "2.58–2.71", "crystals": "6", "example": "RbCoBr3"}

-----

# Relaxed crystal structures (calculated, ±0.7 kcal/mol per atom)

MgN2O12
Space group P2_1 (No. 4), 30 atoms in the conventional cell
Cell: a = 5.012 Å, b = 9.090 Å, c = 8.967 Å, β = 95.25 °
Mg ×2 at 0.6428 0.4931 0.3675; neighbours 6 O at 2.04–2.15 Å
N ×2 at 0.5254 0.6715 0.1694; neighbours 3 O at 1.20–1.28 Å
N ×2 at 0.1098 0.3914 0.3857; neighbours 3 O at 1.24 Å
O ×2 at 0.0470 0.3333 0.0748; neighbours 1 O at 1.27 Å
O ×2 at 0.6872 0.5332 0.6031; neighbours 1 O at 1.29 Å, 1 Mg at 2.14 Å
O ×2 at 0.4974 0.5712 0.8045; neighbours 1 O at 1.24 Å
O ×2 at 0.0117 0.3683 0.8365; neighbours 1 O at 1.27 Å
O ×2 at 0.4702 0.5341 0.6710; neighbours 2 O at 1.24–1.29 Å
O ×2 at 0.0252 0.4232 0.9667; neighbours 2 O at 1.27 Å
O ×2 at 0.4708 0.7592 0.0706; neighbours 1 N at 1.20 Å
O ×2 at 0.9122 0.3086 0.3875; neighbours 1 N at 1.25 Å, 1 Mg at 2.15 Å
O ×2 at 0.5542 0.7082 0.3079; neighbours 1 N at 1.28 Å, 1 Mg at 2.06 Å
O ×2 at 0.3418 0.3423 0.3883; neighbours 1 N at 1.24 Å, 1 Mg at 2.06 Å
O ×2 at 0.5599 0.5346 0.1442; neighbours 1 N at 1.28 Å, 1 Mg at 2.04 Å
O ×2 at 0.0687 0.5278 0.3813; neighbours 1 N at 1.26 Å, 1 Mg at 2.15 Å
Volume 203.4 Å³ per formula unit, formation energy -120 kcal/mol

---

MgPNO5
Space group Pmn2_1 (No. 31), 16 atoms in the conventional cell
Cell: a = 5.720 Å, b = 6.803 Å, c = 5.051 Å
Mg ×2 at 0.0000 0.9816 0.5961; neighbours 6 O at 1.92–2.25 Å
P ×2 at 0.5000 0.7855 0.5551; neighbours 4 O at 1.48–1.66 Å
N ×2 at 0.0000 0.5568 0.8113; neighbours 2 O at 1.19–1.36 Å
O ×2 at 0.5000 0.8040 0.8475; neighbours 1 P at 1.48 Å, 1 Mg at 1.92 Å
O ×2 at 0.5000 0.5410 0.5464; neighbours 1 N at 1.36 Å, 1 P at 1.66 Å
O ×4 at 0.7121 0.8647 0.4094; neighbours 1 P at 1.52 Å, 2 Mg at 2.06–2.25 Å
O ×2 at 0.0000 0.7286 0.8569; neighbours 1 N at 1.19 Å, 1 Mg at 2.17 Å
Volume 98.3 Å³ per formula unit, formation energy -348 kcal/mol

---

MgP3NO9
____________
(end of the data)
when accessing perforation rate and perforation pressure from the
2017-08-25 14:09:26 +02:00
Kai Bao
checking magnitude of the residual for convergence
in StandardWell_impl.
2017-08-25 14:09:26 +02:00
Kai Bao
correcting the indexing of xvar_well_old in updateWellState
in StandardWell_impl.
2017-08-25 14:09:26 +02:00
Kai Bao
making the ref_depth_ to be double in WellInterface
which is a mistake.
2017-08-25 14:09:26 +02:00
Kai Bao
correcting the dFLimit and dBHPLimit in StandardWell_impl
2017-08-25 14:09:26 +02:00
Kai Bao
adding a function outputWellState for StandardWellsDense
to output the well state for debugging purpose.
2017-08-25 14:09:26 +02:00
Kai Bao
adding function computeAccumWell and computeWellConnectionPressures
to StandardWell and removing a few not needed function from StandardWellsDense
2017-08-25 14:09:26 +02:00
Kai Bao
making init() function for WellInterface virtual.
2017-08-25 14:09:26 +02:00
Kai Bao
slightly changing createWellContainer() in StandardWellsDense
no functional change.
2017-08-25 14:09:26 +02:00
Kai Bao
removing function allow_cross_flow() from StandardWellsDense
2017-08-25 14:09:26 +02:00
Kai Bao
adding updateGroupControls() to StandardWellsDense
which separates the group control related operations. The group control
has to be handled in the level of all wells, which makes more functions
of the well class to be visible outside.
2017-08-25 14:09:26 +02:00
Kai Bao
cleaning up a few fucntions in StandardWellsDense
to remove the implementation implemented in StandardWell already.
2017-08-25 14:09:26 +02:00
Kai Bao
removing some repeated contents in getWellConvergence in StandardWellsDense
which results from the rebasing process.
2017-08-25 14:09:26 +02:00
Kai Bao
renaming function allCrossFlow() in StandardWell
to avoid confusion. and the detail of the function needs to be
2017-08-25 14:09:26 +02:00
Kai Bao
incoporating more content from PR 1220
while the parts related to polymer are not incoporated fully yet, since
it has been considered in the new well model refactoring.
2017-08-25 14:09:26 +02:00
Kai Bao
fixing some compilation error after rebase.
while a lot of new stuff have not entered, since many of the essential
parts are in different files now. Rebasing will not incoporate the new
stuff automatically.
2017-08-25 14:09:26 +02:00
Kai Bao
solveWellEq in StandardWellsDense calls
solveWellEq from each individual well.
2017-08-25 14:09:26 +02:00
Kai Bao
adding wellEqIteration() to StandardWell
the involvement of the group control in updateWellControls() makes the
solution of well equations for each well individually more troublesome.
As a result, we will still makes the solveWellEq in all the wells level.
2017-08-25 14:09:26 +02:00
Kai Bao
adding getWellConvergence for StandardWell
2017-08-25 14:09:26 +02:00
Kai Bao
adding function computeWellConnectionDensitesPressures to StandardWell
2017-08-25 14:09:26 +02:00
Kai Bao
adding computeConnectionPressureDelta to StandardWell
it is also copied from WellDensitySegmented while only handle one
Standard Well.
2017-08-25 14:09:26 +02:00
Kai Bao
adding function computeConnectionDensities to StandardWell
which is copied from WellDensitySegmented, while avoid using of the
Wells struct.
TODO: find a better place to put these long functions.
2017-08-25 14:09:26 +02:00
Kai Bao
adding computePropertiesForWellConnectionPressures to StandardWell
2017-08-25 14:09:26 +02:00
Kai Bao
adding function computeAverageFormationFactor to StandardWellsDense
which is seperated from getWellConvergence for better flexiblity later.
2017-08-25 14:09:26 +02:00
Kai Bao
adding updateWellControl to StandardWell
TODO: check whehter it should go to WellInterface.
2017-08-25 14:09:26 +02:00
Kai Bao
adding function updateWellStateWithTarget to StandardWell
without dealing with wsolvent function. It can be just a member variable
since we are handling well one by one individually.
2017-08-25 14:09:26 +02:00
Kai Bao
adding the updateWellState to StandardWell
this function is very long and need to debug very carefully and it
should be split for better readability for sure.
2017-08-25 14:09:26 +02:00
Kai Bao
adding assembleWellEq to StandardWell
F0_ is not initialized yet.
2017-08-25 14:09:26 +02:00
Kai Bao
adding function computePerfRate to StandardWell
2017-08-25 14:09:26 +02:00
Kai Bao
handing the numComponents in WellInterface
2017-08-25 14:09:26 +02:00
Kai Bao
adding extendEval() to StandardWell
For this type of functions that related to Evaluation should be
implemented within individual well model.
2017-08-25 14:09:26 +02:00
Kai Bao
adding the three swapping functions to WellInterface
They should only be used to change the order related to the reservoir
variables, so they should be same for all the well models and should be
put in the WelInterface.
2017-08-25 14:09:26 +02:00
Kai Bao
makding the StandardWell and WellInterface templated
with the template parameter TypeTag.
2017-08-25 14:09:26 +02:00
Kai Bao
implementing getQs() and getBhp() within StandardWell.
It does not compile. Now it is pretty clear that anything related to
Evalulation should go to each individual well model (StandardWell or MS
well ) and not stay with the Wells.
2017-08-25 14:09:26 +02:00
Kai Bao
more or less getting the old implementation in
and compile now.
2017-08-25 14:09:26 +02:00
Kai Bao
adding StandardWell class
copied from the old implementation, which is the starting point for the
new refactoring
2017-08-25 14:09:26 +02:00
Kai Bao
adding the WellInteface
will be the base class for different well models.
2017-08-25 14:09:26 +02:00
Robert Kloefkorn
[feature][flow] Add a common executable for all flow variants, i.e.
flow_ebos, flow_ebos_polymer, flow_ebos_solvent, flow_ebos_2p.
2017-08-23 16:21:15 +02:00
Atgeirr Flø Rasmussen
Merge pull request #1247 from totto82/removeState-PR
Remove reservoirState from BlackoilModelEbos
2017-08-22 20:47:16 +02:00
Next comes numbers from a calculation. The text continues afterwards.
<<<
Relaxed crystal structure (calculated, ±0.05 eV per atom)

MgAu2Cd
Space group P4/mmm (No. 123), 4 atoms in the conventional cell
Cell: a = 3.280 Å, c = 6.511 Å
Mg ×1 at 0.5000 0.5000 0.5000; neighbours 8 Au at 2.78 Å, 2 Cd at 3.26 Å, 4 Mg at 3.28 Å
Cd ×1 at 0.5000 0.5000 0.0000; neighbours 8 Au at 2.89 Å, 2 Mg at 3.26 Å, 4 Cd at 3.28 Å
Au ×2 at 0.0000 0.0000 0.7341; neighbours 4 Mg at 2.78 Å, 4 Cd at 2.89 Å, 5 Au at 3.05–3.28 Å
Volume 70.0 Å³ per formula unit, formation energy -1.54 eV per formula unit
Same arrangement of atoms: TiPt2In
>>>
Tor Harald Sandve
Fixes comments from PR
Don't sum ghost cells in the RateConverter
Some cleaning and comments.
2017-08-18 08:46:44 +02:00